'''
# Crystal structures (calculated, from a machine-learned potential, ±0.05 eV per atom)

### Cs3CrF7
Space group P4/mbm (No. 127), 22 atoms in the conventional cell
Cell: a = 8.312 Å, c = 6.133 Å
Cs ×4 at 0.1920 0.6920 0.5000; neighbours 10 F at 2.95–3.14 Å
Cs ×2 at 0.5000 0.5000 0.0000; neighbours 14 F at 3.07–3.62 Å
Cr ×2 at 0.5000 0.0000 0.0000; neighbours 6 F at 1.80–1.85 Å
F ×4 at 0.3425 0.1575 0.0000; neighbours 1 Cr at 1.85 Å, 4 Cs at 3.09–3.13 Å
F ×8 at 0.8924 0.6076 0.2097; neighbours 1 Cr at 1.80 Å, 5 Cs at 2.95–3.62 Å
F ×2 at 0.0000 0.0000 0.5000; neighbours 6 Cs at 3.02–3.07 Å
Volume 211.9 Å³ per formula unit, formation energy -32.09 eV per formula unit

### Ta2OsB2
Space group P4/mnc (No. 128), 20 atoms in the conventional cell
Cell: a = 5.880 Å, c = 6.810 Å
Ta ×8 at 0.6642 0.8130 0.5000; neighbours 6 B at 2.40–2.48 Å, 4 Os at 2.71–2.82 Å, 8 Ta at 2.93–4.16 Å
B ×8 at 0.3855 0.8855 0.2500; neighbours 1 B at 1.90 Å, 2 Os at 2.37 Å, 6 Ta at 2.40–2.48 Å
Os ×4 at 0.5000 0.5000 0.2209; neighbours 4 B at 2.37 Å, 8 Ta at 2.71–2.82 Å, 1 Os at 3.01 Å
Volume 58.9 Å³ per formula unit, formation energy -3.47 eV per formula unit
'''

Write out the line above that has "P4/mbm (No.".

Space group P4/mbm (No. 127), 22 atoms in the conventional cell